
  • 29 Nov 2017

    A convicted Bosnian Croat war criminal has died after swallowing what he claimed was poison, while in the dock during a session of the UN’s international tribunal in the Hague. A judge had just confirmed Slobodan Praljak’s 20 year sentence for involvement in crimes during the Bosnian war. Proceedings were brought to a sudden halt…

  • 22 Nov 2017

    The Bosnian general who ordered the slaughter of thousands of Muslim men and boys in the early 1990s has been found guilty of genocide. But Ratko Mladic didn’t hear the verdict as he had been thrown out of the war crimes court room for shouting abuse. He was sentenced to life for organising the massacre…

-- calculated results --
+++
# Tautomers, calculated (isolated molecules, 298.15 K, machine-learned potential, ±0.5 kcal/mol)

| tautomer A | tautomer B | ΔH (A to B) (kcal/mol) | ΔG (A to B) (kcal/mol) |
| --- | --- | --- | --- |
| C=C(O)C=C(O)NCOC(C)=O | CC(=O)CC(=O)NCOC(C)=O | -28.9 | -29.5 |
| C=C(O)OCN=C(O)C=C(C)O | CC(=O)CC(=O)NCOC(C)=O | -38.5 | -40.6 |
| C=C(O)C=C(O)NCOC(=C)O | CC(=O)CC(=O)NCOC(C)=O | -56.9 | -58.2 |
| C=C(O)OCNC(O)=CC(C)=O | CC(=O)CC(=O)NCOC(C)=O | -31.3 | -32.4 |
| CC(CCCO)=C(N)O | CC(CCCO)C(N)=O | -21.6 | -21.6 |
| CC(CCCO)C(=N)O | CC(CCCO)C(N)=O | -14.3 | -13.7 |
| C=CN1CCC(NC(C)=O)C=C1O | C=CN1CCC(NC(C)=O)CC1=O | -20.4 | -20.3 |
| C=CN1CCC(NC(=C)O)CC1=O | C=CN1CCC(NC(C)=O)CC1=O | -24.8 | -25.9 |
| C=CN1CCC(N=C(C)O)CC1=O | C=CN1CCC(NC(C)=O)CC1=O | -12.4 | -12.7 |
| C=CN1CCC(NC(=C)O)C=C1O | C=CN1CCC(NC(C)=O)CC1=O | -46.6 | -47.4 |
| CS(=O)(=O)OC=[N+]([O-])O | CS(=O)(=O)OC[N+](=O)[O-] | -15.3 | -15.1 |
+++

  • 11 Jul 2015

    Tens of thousands gather in Bosnia-Herzegovina to commemorate the execution of 8,000 Muslim men and boys 20 years ago. More than 1,000 have yet to be found.

  • 28 Jun 2014

    If the events of 11 September 2001 are shaping the direction of this century, many believe it was the assassination of Franz Ferdinand 100 years ago today that changed the last.

  • 19 May 2014

    Balkans floods: why did it rain so much?

    In recent days, pictures have emerged from the Balkans, showing what has been described as the worst flooding in living memory. But why did it rain so much?

  • 18 May 2014

    The worst floods in more than a century have killed at least 20 people in Serbia and neighbouring Bosnia, with one report putting the death toll at 25.

  • 16 May 2014

    Heavy rain and flooding, thought to be the worst in 120 years, have hit Serbia, killing four people and leaving several towns and villages isolated.

  • 7 Feb 2014

    Demonstrators in the northern Bosnia town of Tuzla set fire to government buildings as protests grow across the country.

  • 13 Nov 2013

    War and journalists: why do we go?

The text is interrupted here by numbers from a calculation:
~~~
**Computed tautomers (isolated molecules, 298.15 K, from a machine-learned potential, ±1.7 kJ/mol)**

| tautomer A | tautomer B | ΔH (A to B) (kJ/mol) | ΔG (A to B) (kJ/mol) |
| --- | --- | --- | --- |
| CC(=O)OCNS(=O)(=O)CBr | C=C(O)OCNS(=O)(=O)CBr | 110.7 | 114.4 |
| O=[N+]([O-])C=CC1CC1c1ccco1 | [O-][N+](O)=C=CC1CC1c1ccco1 | 164.5 | 160.5 |
| CCSc1nonc1O | CCSc1no[nH]c1=O | 29.4 | 28.7 |
| COC(=O)C(N)C1CC1 | COC(O)=C(N)C1CC1 | 106.4 | 106.2 |
| COC(=O)C(N)C1CC1 | COC(O)C(N)=C1CC1 | 130.0 | 129.5 |
| COC(=O)C(N)C1CC1 | COC(O)C(=N)C1CC1 | 73.5 | 75.0 |
| CN(CCO)C(=O)CC(C)(C)C | CN(CCO)C(O)=CC(C)(C)C | 110.0 | 110.0 |
| N#CCOCC=O | N#CCOC=CO | 25.0 | 24.0 |
~~~

    You prove yourself by getting great stories not by taking insane risks and talking about it in the bar afterwards – a consideration of the dangerous business of reporting from war zones.

  • 10 Jul 2013

    On the 18th anniversary of the Srebrenica massacre, journalist Jamie Rubin says the parallel between conflicts in Syria and Bosnia “is really striking.” But Lord Ashdown says the idea is “simplistic.”

Unrelated to the page above, simulation data:
'''
Geometry and vibrations of C/C(=N/c1ccc(CN)cc1)NC(=O)[C@@]1(F)N[C@H]1F, C12H14F2N4O, calculated (isolated molecules, Å, at the energy minimum):

Vibrational wavenumbers, cm⁻¹: 15, 20, 28, 47, 48, 97, 103, 124, 149, 178, 219, 232, 250, 259, 274, 325, 334, 354, 404, 414, 433, 451, 475, 500, 523, 533, 592, 610, 626, 654, 687, 719, 777, 778, 815, 844, 854, 860, 876, 880, 927, 950, 965, 989, 1004, 1035, 1040, 1059, 1067, 1071, 1096, 1121, 1144, 1179, 1188, 1205, 1232, 1236, 1255, 1286, 1293, 1315, 1326, 1348, 1374, 1421, 1427, 1448, 1453, 1471, 1486, 1515, 1539, 1552, 1616, 1654, 1662, 1724, 1776, 2993, 3053, 3068, 3140, 3170, 3176, 3182, 3197, 3199, 3204, 3477, 3502, 3561, 3592
Zero-point energy: 678 kJ/mol
Entropy at 298.15 K (vibrations below 60 cm^-1 counted as 60): 576.9 J/(mol K)
Rotational constants (GHz): 0.555, 0.214, 0.172

33
C/C(=N/c1ccc(CN)cc1)NC(=O)[C@@]1(F)N[C@H]1F
C -2.2408 -1.6248 -2.7859
C -1.2214 -0.9572 -1.9253
N -0.1145 -0.5676 -2.4230
C 0.8341 0.0685 -1.5909
C 0.6874 1.4092 -1.2287
C 1.6447 2.0305 -0.4363
C 2.7642 1.3304 0.0116
C 3.8169 2.0085 0.8508
N 3.2128 2.9426 1.7983
C 2.9029 -0.0058 -0.3566
C 1.9563 -0.6347 -1.1573
N -1.4994 -0.7902 -0.5565
C -2.6346 -1.1173 0.1230
O -3.6424 -1.6106 -0.3333
C -2.5505 -0.8064 1.6002
F -1.6423 0.1629 1.9019
N -3.7773 -0.7683 2.3407
C -2.8557 -1.8446 2.5973
F -3.1597 -3.0879 2.1662
H -2.4756 -2.6169 -2.4069
H -3.1718 -1.0631 -2.7911
H -1.8302 -1.6879 -3.7877
H -0.1763 1.9589 -1.5788
H 1.5243 3.0653 -0.1485
H 4.4780 2.5867 0.2019
H 4.4334 1.2355 1.3226
H 3.9308 3.4298 2.3165
H 2.6510 2.4377 2.4718
H 3.7639 -0.5662 -0.0143
H 2.0750 -1.6693 -1.4476
H -0.7771 -0.3288 -0.0210
H -4.5303 -1.0657 1.7221
H -2.3756 -1.8530 3.5648
'''
-- end --

  • 16 May 2012

    The last major player from the Bosnian conflict took his seat in the Hague, making a throat-slitting motion to Munira Subasic, one of many spectators who have waited almost two decades for justice.

  • 2 Feb 2012

    A severe cold spell continues to affect much of Europe at the moment, with more lives claimed by freezing weather.

  • 3 Jun 2011

    Ratko Mladic’s outbursts at the start of his trial give some clues as to his future line of defence. Channel 4 News compares his case to those of Slobodan Milosevic and Radovan Karadzic.

  • 3 Jun 2011

    Appearing at The Hague for the first time, General Mladic dismisses the war crimes charges against him as “obnoxious” and claims “I just defended my people and my country”.

  • 3 Jun 2011

    Ratko Mladic begins his trial at The Hague accused of 11 crimes, including genocide. Channel 4 News Chief Correspondent Alex Thomson is in court to witness the start of the trial.